前奏: Starts on Vocal (32 Counts) 32拍後唱歌起跳
第一段 |
Back, 1/4 Rock & Cross, 1/4, 1/2,
Rock & Step, Back. 後, 1/4下沉 回復 交叉, 1/4 1/2, 下沉 回復 踏, 後 |
1 |
Step back on Left. 左足後踏 |
2&3 |
Make 1/4 turn to Right rocking Right to Right side, recover on Left,
cross step Right over Left. 右轉90度右足右下沉, 左足回復, 右足於左足前交叉踏 |
4-5 |
1/4 turn to Right stepping back on Left, 1/2 turn Right stepping forward
on Right. 右轉90度左足後踏, 右轉180度右足前踏 |
6&7 |
Rock forward on Left, recover on Right, step back on Left. 左足前下沉, 右足回復, 左足後踏 |
Unrelated to the text above, calculated results:
# Geometry (calculated, isolated molecules, Å, at the energy minimum)

## CC(=O)Nc1ncc(C(F)(F)F)cn1, C7H6F3N3O

20
C7H6F3N3O
H -1.268 -2.134 2.006
C -0.429 -3.465 -0.256
H -0.511 2.095 1.899
O 0.244 4.104 0.938
C 0.341 3.055 0.341
N -0.739 -0.204 1.556
C -0.819 -1.491 1.261
C -0.186 0.585 0.618
N 0.281 0.202 -0.571
C 0.937 2.949 -1.029
H 1.235 3.948 -1.326
C -0.362 -2.005 0.051
H 0.557 -1.419 -1.804
H 0.218 2.535 -1.730
F -1.469 -4.046 0.349
F -0.547 -3.684 -1.570
N -0.131 1.908 0.983
C 0.186 -1.098 -0.840
F 0.671 -4.112 0.150
H 1.792 2.277 -1.026

Rotational constants (GHz): 2.154, 0.300, 0.276

## N#C[C@@](N)(Cc1ccc(Cl)cc1)C(F)(F)F, C10H8ClF3N2

24
C10H8ClF3N2
C 0.196 0.990 3.210
Cl 0.193 1.848 4.712
C 0.200 -0.393 0.795
H 0.377 1.567 -2.515
F 1.115 -1.495 -3.179
C -0.971 -0.278 1.546
H -1.886 0.498 3.333
N 0.688 0.922 -1.801
N -2.722 0.542 -1.381
H 0.713 1.417 -0.919
H -1.887 -0.728 1.188
H 1.208 -1.474 -0.748
C 0.206 -1.116 -0.524
H 2.282 1.335 2.864
F -0.381 -0.220 -4.055
C -0.211 -0.208 -1.698
H 2.287 0.102 0.716
C 1.369 0.193 1.281
C -0.980 0.411 2.752
C 1.375 0.887 2.486
C -1.631 0.192 -1.539
H -0.469 -1.970 -0.494
C -0.105 -1.002 -3.009
F -0.965 -2.020 -3.020

Rotational constants (GHz): 1.279, 0.210, 0.199

## CC(=O)NC1(S[C@@H]2CN[C@H](S(C)(=O)=O)[C@@H]2NN)CCCCC1, C13H26N4O3S2

48
C13H26N4O3S2
H 3.973 -1.635 1.806
H 0.122 -3.272 -0.623
C -3.967 1.892 0.324
H -3.689 -0.209 -0.058
H 1.302 2.321 2.262
O 3.356 -4.523 -0.071
H -2.363 0.325 -2.095
H -4.550 3.277 -1.226
N 1.463 -0.507 2.025
H -2.675 2.687 -2.785
C 1.844 -0.843 -0.447
H 0.487 -0.668 1.801
N 2.199 -0.234 0.831
H -4.598 1.589 -1.706
H 0.200 -0.493 -1.793
H 2.183 0.763 0.699
C -4.024 2.326 -1.136
C -1.846 1.130 -1.566
H -0.853 1.239 -1.989
C 0.378 -1.142 -0.941
N -1.059 1.686 0.721
H 2.100 -3.723 -1.966
H -3.122 0.289 1.526
H 5.126 -2.649 0.880
C 0.165 2.223 0.479
C -1.758 0.707 -0.098
H 4.367 -3.306 2.357
N 1.830 -2.759 -1.811
C -2.623 2.434 -1.726
C 0.741 3.011 1.629
H -0.028 3.485 2.236
S 2.893 -3.322 0.575
H 2.223 -0.119 -1.169
O 0.779 2.059 -0.567
H -1.388 1.765 1.669
C 0.427 -2.594 -1.427
H 3.628 -1.919 -1.124
H 1.417 3.764 1.236
H -2.076 3.243 -1.235
H 1.796 -1.386 2.399
C 4.236 -2.646 1.502
O 1.737 -3.403 1.430
H -4.972 1.746 0.721
S -1.088 -0.996 0.118
C -3.179 0.594 0.477
H -3.504 2.684 0.918
C 2.615 -2.138 -0.779
H -0.224 -2.750 -2.285

Rotational constants (GHz): 0.526, 0.146, 0.134

## C#C[C@@H]1CO[C@H](OC)C1, C7H10O2

19
C7H10O2
C -1.194 -0.164 0.777
H 3.209 -0.467 1.441
C 0.944 -0.623 0.148
H -2.025 -0.551 1.359
C -2.184 0.477 -1.432
C 2.513 0.367 1.571
H -1.083 0.908 0.958
C -1.305 -0.442 -0.723
H 0.411 -1.103 -1.918
H -3.551 1.930 -2.509
O -0.021 -0.870 1.152
H 3.074 1.289 1.685
H 1.595 -1.501 0.134
H 0.423 0.619 -1.519
H 1.907 0.192 2.458
H -1.674 -1.461 -0.850
C 0.172 -0.373 -1.151
O 1.701 0.521 0.420
C -2.911 1.251 -2.003

Rotational constants (GHz): 3.988, 0.939, 0.884
-- end --
8 |
Step back on Right. 右足後踏 |
第二段 |
1/4, Rock & Side, Cross, Side,
Sailor 1/2, Step. 1/4, 下沉 回復 側, 交叉, 側, 轉水手, 踏 |
1 |
Make 1/4 turn to Left stepping Left to Left side. 左轉90度左足左踏 |
2&3 |
Cross rock Right over Left, recover on Left, step Right to Right side. 右足於左足前交叉下沉, 左足回復, 右足右踏 |
4-5 |
Cross step Left over Right, step Right to Right side. 左足於右足前交叉踏, 右足右踏 |
6&7 |
Make 1/4 turn Left crossing Left behind Right, 1/4 turn Left stepping
Right next to Left, step forward on Left. 左轉90度左足於右足後交叉踏, 左轉90度右足併踏, 左足前踏 |
8 |
Step forward on Right. 右足前踏 |
第三段 |
1/2, Lock Step Back, Coaster Step,
Step, 1/2, 1/4. 1/2, 後鎖步, 海岸步, 踏, 1/2 1/4 |
1 |
Make 1/2 turn to Right stepping back on Left. 右轉180度左足後踏 |
2&3 |
Step back on Right, lock Left over Right, step back on Right. 右足後踏, 左足於右足後鎖踏, 右足後踏 |
4&5 |
Step back on Left, step Right next to Left, step forward on Left. 左足後踏, 右足併踏, 左足前踏 |
6-8 |
Step forward on Right, make 1/2 turn to Right stepping back on Left, 1/4
turn to Right stepping Right to Right side. 右足前踏, 右轉180度左足後踏, 右轉90度右足右踏 |
第四段 |
Cross, Back, Back, Cross, Back,
Together, Rock Step. 交叉, 後, 後, 交叉, 後, 併, 下沉 回復 |
1-4 |
Cross step Left over Right, step back on Right, step back on Left, cross
step Right over Left. 左足於右足前交叉踏, 右足後踏, 左足後踏, 右足於左足前交叉踏 |
5-8 |
Step back on Left, step Right next to Left, rock forward on Left,
recover on Right. 左足後踏, 右足併踏, 左足前下沉, 右足回復 |
**R** RESTART: Wall 2 & Wall 6. Dance up to &
including Count 32.. Then Restart dance from beginning.. Count 1 第二面牆及第六面牆跳至此, 從頭起跳 |
第五段 |
Back, Back. 3/8, Step, Rock Step, Back, Back, 1/4,
Step. 後, 後, 3/8, 踏, 下沉 回復, 後 後, 1/4 踏 |
1 |
[numbers from a calculation, not part of this piece]
'''
## Enthalpies of isomers (computed, isolated molecules, 298.15 K)

### C11H10F4O4 (±3 kJ/mol)

| isomer | ΔH relative to the lowest isomer listed (kJ/mol) |
| --- | --- |
| O=C(O)[C@H]1CC[C@@H](Oc2ccoc2F)[C@@H]1C(F)(F)F | 0.0 |
| Cc1cc(OCO)cc(OC(F)(F)F)c1C(=O)CF | 2.2 |

### C13H20N2O5 (±1.3 kJ/mol)

| isomer | ΔH relative to the lowest isomer listed (kJ/mol) |
| --- | --- |
| C[C@]12C[C@]13CC[C@](O)([N+](=O)[O-])C[C@@H]3CCC[C@H]2[N+](=O)[O-] | 0.0 |
| C[C@]12C[C@]13CC[C@](O)([N+](=O)[O-])C[C@H]3CCC[C@@H]2[N+](=O)[O-] | 16.2 |
| C[C@]12C[C@]13CC[C@@](O)([N+](=O)[O-])C[C@@H]3CCC[C@H]2[N+](=O)[O-] | 8.8 |
| C[C@]12C[C@]13CC[C@@](O)([N+](=O)[O-])C[C@H]3CCC[C@H]2[N+](=O)[O-] | 5.3 |
'''
Step back on Left. 左足後踏 |
2&3 |
Step back on Right, make 3/8 turn to Left stepping forward Left, step
forward on Right. (1:30) 右足後踏, 左轉135度左足前踏, 右足前踏(面向1:30) |
4-5 |
Rock forward on Left, recover on Right.
左足前下沉, 右足回復 |
6&7 |
Step back on Left, step back on Right, make 1/4 turn to Left stepping
forward Left. (10:30) 左足後踏, 右足後踏, 左轉90度左足前踏(面向10:30) |
8 |
Next comes numbers from a calculation. The text continues afterwards.
____________
Computed bonds broken and formed (isolated molecules, 298.15 K, bond dissociation enthalpies in kJ/mol, ±2 kJ/mol):

CC(C)CC=CC[N+](=O)[O-] + N (ammonia) -> CC(C)CC=CN + C[N+](=O)[O-] (nitromethane)
Broken: C-C in CC(C)CC=CC[N+](=O)[O-] 425.3, N-H in N (ammonia) 448.6
Formed: C-N in CC(C)CC=CN 425.3, C-H in C[N+](=O)[O-] (nitromethane) 422.7
ΔH = 873.9 - 848.0 = 25.9 kJ/mol

* * *

Reaction thermochemistry (calculated, isolated molecules, 298.15 K, machine-learned potential, ±3 kJ/mol):

reaction: reaction enthalpy (kJ/mol) | Gibbs energy of reaction (kJ/mol)
- CN(c1ccn[nH]1)C1CC(C(C)(C)C)CNCCC1N + chlorine, ClCl -> CN(c1ccn[nH]1)C1(Cl)CC(C(C)(C)C)CNCCC1N + hydrogen chloride, Cl: -114 | -111
- CN(c1ccn[nH]1)C1CC(C(C)(C)C)CNCCC1N + nitric acid, O[N+](=O)[O-] -> CN(c1cc([N+](=O)[O-])n[nH]1)C1CC(C(C)(C)C)CNCCC1N + water, O: -117 | -112
- CN(c1ccn[nH]1)C1CC(C(C)(C)C)CNCCC1N + methane, C -> ethane, CC + CC(C)C1CNCCC(N)C(N(C)c2ccn[nH]2)C1: 34 | 28
- CN(c1ccn[nH]1)C1CC(C(C)(C)C)CNCCC1N + nitric acid, O[N+](=O)[O-] -> CN(c1[nH]ncc1[N+](=O)[O-])C1CC(C(C)(C)C)CNCCC1N + water, O: -121 | -116
- CN(c1ccn[nH]1)C1CC(C(C)(C)C)CNCCC1N + methane, C -> isobutane, CC(C)C + CC1CNCCC(N)C(N(C)c2ccn[nH]2)C1: 32 | 14
- CN(c1ccn[nH]1)C1CC(C(C)(C)C)CNCCC1N + chlorine, ClCl -> CN(c1cc(Cl)n[nH]1)C1CC(C(C)(C)C)CNCCC1N + hydrogen chloride, Cl: -114 | -115
- CN(c1ccn[nH]1)C1CC(C(C)(C)C)CNCCC1N + chlorine, ClCl -> CN(c1[nH]ncc1Cl)C1CC(C(C)(C)C)CNCCC1N + hydrogen chloride, Cl: -104 | -104
- CN(c1ccn[nH]1)C1CC(C(C)(C)C)CNCCC1N + chlorine, ClCl -> CN(c1ccn[nH]1)C1CC(Cl)(C(C)(C)C)CNCCC1N + hydrogen chloride, Cl: -119 | -118
- CC(=O)NCCCCC#N + water, O -> CC(=O)NCCCCC(N)=O: -78 | -31
- CC(=O)NCCCCC#N + water, O -> acetic acid, CC(=O)O + N#CCCCCN: 28 | 21
- CC(=O)NCCCCC#N + chlorine, ClCl -> N#CCCCCNC(=O)CCl + hydrogen chloride, Cl: -115 | -110
- CC(=O)NCCCCC#N + chlorine, ClCl -> CC(=O)NCCC(Cl)CC#N + hydrogen chloride, Cl: -126 | -123
- CC(=O)NCCCCC#N + methane, C -> CCC#N + CCCNC(C)=O: 18 | 5
- CSC(=O)Cc1ccc(Cl)cc1 + methane, C -> CCc1ccc(Cl)cc1 + CSC=O: 38 | 28
- CSC(=O)Cc1ccc(Cl)cc1 + nitric acid, O[N+](=O)[O-] -> CSC(=O)Cc1ccc(Cl)cc1[N+](=O)[O-] + water, O: -114 | -105
- CSC(=O)Cc1ccc(Cl)cc1 + nitric acid, O[N+](=O)[O-] -> CSC(=O)Cc1ccc(Cl)c([N+](=O)[O-])c1 + water, O: -97 | -91
- CSC(=O)Cc1ccc(Cl)cc1 + chlorine, ClCl -> CSC(=O)Cc1ccc(Cl)c(Cl)c1 + hydrogen chloride, Cl: -114 | -111
- CSC(=O)Cc1ccc(Cl)cc1 + hydrogen peroxide, OO -> CS(=O)C(=O)Cc1ccc(Cl)cc1 + water, O: -176 | -169
- CSC(=O)Cc1ccc(Cl)cc1 + methane, C -> CSC(C)=O + Cc1ccc(Cl)cc1: 8 | -7
- CSC(=O)Cc1ccc(Cl)cc1 + chlorine, ClCl -> O=C(Cc1ccc(Cl)cc1)SCCl + hydrogen chloride, Cl: -104 | -99
- CSC(=O)Cc1ccc(Cl)cc1 + chlorine, ClCl -> CSC(=O)C(Cl)c1ccc(Cl)cc1 + hydrogen chloride, Cl: -106 | -103

* * *

# Computed bonds broken and formed (isolated molecules, 298.15 K, bond dissociation enthalpies in kJ/mol, machine-learned potential, ±1.8 kJ/mol)

O=C(S)CCF + C (methane) → CCCC(=O)S + F (hydrogen fluoride); broken C-F in O=C(S)CCF 468, C-H in C (methane) 438; formed C-C in CCCC(=O)S 377, F-H in F (hydrogen fluoride) 570; ΔH 906 - 947 = -41 kJ/mol
____________
Step forward on Right. 右足前踏 |
第六段 |
Step, 1/2 Side Shuffle, Walk, Walk, 3/8, 1/2, Sweep
1/4. 踏, 轉交換, 走, 走, 3/8, 1/2, 繞 1/4 |
1 |
Step forward on Left. 左足前踏 |
2&3 |
Make 1/2 turn to Right stepping Right to Right side, step Left next to
Right, step Right to Right side. (4:30) 右轉180度右足右踏, 左足併踏, 右足右踏(面向4:30) |
4-5 |
Step Left forward & slightly across Right, step Right forward &
slightly across Left. 左足於右足前交叉踏, 右足於左足前交叉踏 |
6-7 |
Make 3/8 to Right stepping back on Left, 1/2 turn to Right stepping
forward on Right. (3:00) 右轉135度左足後踏, 右轉180度右足前踏(面向3點鐘) |
8 |
Make 1/4 turn to Right sweeping Left out to Left. (6:00) 右轉90度左足繞至前(面向6點鐘) |
**R2** RESTART 2: Wall 3. Dance up to & including Count 47..
Then on Count 48 finish the sweep touching Left next to Right..Then Restart
dance from beginning.. Count 1. 第三面牆跳至此, 將第8拍換成左足繞併點後, 從頭起跳 |
第七段 |
Cross, Coaster Cross, 1/4 Shuffle, 1/2, Rock Step. 交叉, 海岸交叉, 1/4轉交換, 1/2, 下沉 回復 |
1 |
Cross step Left over Right. 左足於右足前交叉踏 |
2&3 |
Step back on Right, step Left next to Right cross step Right over Left. 右足後踏, 左足併踏, 右足於左足前交叉踏 |
4&5 |
Make 1/4 turn to Right stepping back on Left, step Right next to Left,
step back on Left. 右轉90度左足後踏, 右足併踏, 左足後踏 |
6-8 |
Make 1/2 turn to Right stepping forward on Right, rock forward on Left,
recover on Right. 右轉180度右足前踏, 左足前下沉, 右足回復 |
第八段 |
Back, Behind 1/4 Step, Rock Step, 1/2 Shuffle, Step. 後, 後 1/4 踏, 下沉 回復, 轉交換, 踏 |
1 |
Step back on Left. 左足後踏 |
2&3 |
Sweep Right out & cross step behind Left, make 1/4 turn Left
stepping forward Left, step forward on Right. 右足繞至左足後交叉踏, 左轉90度左足前踏, 右足前踏 |
4-5 |
Rock forward on Left, recover on Right.
左足前下沉, 右足回復 |
6&7 |
Make 1/4 turn to Left stepping Left to Left side, step Right next to
Left, 1/4 Left stepping forward Left. 左轉90度左足左踏, 右足併踏, 左轉90度左足前踏 |
8 |
Step slightly back on Right. 右足略後踏 |